Leo - Virgo monthly horoscope

Leo - Virgo monthly horoscope


If you were born under the sign of Leo, this month you will engage more seriously in various family matters or with people from your circle of relatives.

Situations related to delayed or misunderstood important information will easily arise between your family members or with people from your circle of relatives and friends.

During this month, many of you will engage in financial relationships with someone who lives in another city or country. In November, trouble will arise with a close man or woman who will not be inclined to accept advice or help from you.

During this month, health problems may appear, which will be related to an old disease of yours or a chronic health problem. Most likely, this problem will arise again due to unfinished treatment, wrong way of life on your part, etc.

Various circumstances and people will delay this month or postpone some of your commitments for an indefinite period of time.

November will be a turning point for girls and boys of this zodiac sign. You will realize that some events develop very quickly, that you have no control over them. You will have to be more active and dynamic in your actions in some areas of your life and learn to wait in others.

This month will be a time for taking stock and sometimes for more decisive decisions and actions.

Men will have some unpleasant experiences related to relationships and unresolved or unpaid financial obligations. You may need to enter into a new contract or change some terms or conditions in an existing contract. During this month, you will be required to pay more attention when working with documents, negotiating or concluding a new contract.

For women, this month will definitely be unpredictable, as unexpected changes in relationships, plans and expectations will occur. All this will be mainly due to the incorrect or frivolous attitude of other people, their attempts to manipulate you or use you in a way that is beneficial to them. During this month, some unpleasant secrets may be revealed, the sources of intrigues or malicious actions towards you may be revealed.


If you were born under the sign of Virgo, in November you will engage in various pre-planned meetings that will be important for the development of your career or family matters.

You will have interesting contacts or joint actions with people with whom you cooperate or have a common social-political activity.

During this month, some of you will engage in or follow the development of a court case.

Unrelated to the page above, calculated results:
<<<
# Relaxed crystal structures (calculated, ±1.5 kcal/mol per atom)

### PuPt5
Space group F-43m (No. 216), 24 atoms in the conventional cell
Cell: a = 7.419 Å
Pu ×4 at 0.5000 0.5000 0.0000; neighbours 16 Pt at 3.08–3.21 Å
Pt ×4 at 0.7500 0.7500 0.2500; neighbours 12 Pt at 3.07 Å, 4 Pu at 3.21 Å
Pt ×16 at 0.8755 0.8755 0.6245; neighbours 9 Pt at 2.61–3.07 Å, 3 Pu at 3.08 Å
Volume 102.1 Å³ per formula unit, formation energy -72 kcal/mol

---

### PuPt2
Space group Fd-3m (No. 227), 24 atoms in the conventional cell, origin choice 2
Cell: a = 7.625 Å
Pu ×8 at 0.8750 0.3750 0.8750; neighbours 12 Pt at 3.16 Å, 4 Pu at 3.30 Å
Pt ×16 at 0.0000 0.5000 0.5000; neighbours 6 Pt at 2.70 Å, 6 Pu at 3.16 Å
Volume 55.4 Å³ per formula unit, formation energy -66 kcal/mol

---

### PuPt4
Space group Cmmm (No. 65), 10 atoms in the conventional cell
Cell: a = 5.348 Å, b = 8.348 Å, c = 4.294 Å
Pu ×2 at 0.5000 0.5000 0.5000; neighbours 14 Pt at 2.85–3.28 Å, 2 Pu at 4.29 Å
Pt ×4 at 0.5000 0.8420 0.5000; neighbours 7 Pt at 2.64–3.08 Å, 3 Pu at 2.85–2.98 Å
Pt ×4 at 0.2500 0.2500 0.0000; neighbours 6 Pt at 2.64–2.67 Å, 4 Pu at 3.28 Å
Volume 95.8 Å³ per formula unit, formation energy -42 kcal/mol

---

### Pu2Pt2Sn
Space group P4/mbm (No. 127), 10 atoms in the conventional cell
Cell: a = 7.580 Å, c = 3.823 Å
Pu ×4 at 0.3268 0.8268 0.5000; neighbours 6 Pt at 2.85–3.00 Å, 4 Sn at 3.39 Å, 7 Pu at 3.71–3.97 Å
Sn ×2 at 0.5000 0.5000 0.0000; neighbours 4 Pt at 2.98 Å, 8 Pu at 3.39 Å
Pt ×4 at 0.1293 0.6293 0.0000; neighbours 1 Pt at 2.77 Å, 6 Pu at 2.85–3.00 Å, 2 Sn at 2.98 Å
Volume 109.8 Å³ per formula unit, formation energy -105 kcal/mol

---

### Rb3Pt
Space group Pm-3m (No. 221), 4 atoms in the conventional cell
Cell: a = 5.328 Å
Rb ×3 at 0.5000 0.5000 0.0000; neighbours 14 Rb at 3.77–5.33 Å, 4 Pt at 3.77 Å
Pt ×1 at 0.0000 0.0000 0.0000; neighbours 12 Rb at 3.77 Å
Volume 151.3 Å³ per formula unit, formation energy 30 kcal/mol

---

### RbPt2Se3
Space group R-3m (No. 166), 36 atoms in the conventional cell
Cell: a = 7.326 Å, c = 20.007 Å
Rb ×6 at 0.6667 0.3333 0.1339; neighbours 9 Se at 3.48–3.93 Å
Pt ×3 at 0.0000 0.0000 0.0000; neighbours 6 Se at 2.50 Å
Pt ×9 at 0.5000 0.0000 0.0000; neighbours 4 Se at 2.44 Å
Se ×18 at 0.4964 0.9927 0.2703; neighbours 3 Pt at 2.44–2.50 Å, 3 Rb at 3.48–3.93 Å
Volume 155.0 Å³ per formula unit, formation energy -92 kcal/mol
>>>

News related to future motherhood or the birth of a child may surprise you.

The month of November will be difficult for you as you will have to solve domestic or property problems. Such situations will have remained unresolved from your recent past and will still be a source of tension or conflict.

Your love life will be interesting and will bring different emotions and experiences.

In November, concern will arise about a person or close friend who will be in the process of an important change or trial.

-- a table of results --
# Crystal structures (computed, ±0.05 eV per atom)

### Li4V2Si3O10
Space group C2/c (No. 15), 76 atoms in the conventional cell
Cell: a = 8.987 Å, b = 5.510 Å, c = 16.808 Å, β = 99.36 °
Li ×8; neighbours 4 O at 1.91–2.13 Å
Li ×8; neighbours 4 O at 1.97–2.27 Å
V ×8; neighbours 5 O at 2.10–2.17 Å
Si ×8; neighbours 4 O at 1.61–1.66 Å
Si ×4; neighbours 4 O at 1.60–1.64 Å
O ×8; neighbours 1 Si at 1.60 Å, 2 Li at 1.97–2.04 Å, 1 V at 2.14 Å
O ×8; neighbours 1 Si at 1.61 Å, 2 Li at 1.91–1.97 Å, 1 V at 2.17 Å
O ×8; neighbours 1 Si at 1.62 Å, 2 Li at 1.93–1.98 Å, 1 V at 2.10 Å
O ×8; neighbours 2 Si at 1.64 Å, 1 Li at 2.27 Å
O ×8; neighbours 1 Si at 1.62 Å, 2 V at 2.10 Å, 1 Li at 2.13 Å
Volume 205.3 Å³ per formula unit, formation energy -51.09 eV per formula unit

### Ba2B5BrO9
Space group Pnn2 (No. 34), 68 atoms in the conventional cell
Cell: a = 11.586 Å, b = 11.697 Å, c = 6.635 Å
Ba ×4; neighbours 7 O at 2.64–3.04 Å, 2 Br at 3.13–3.16 Å
Ba ×4; neighbours 7 O at 2.67–3.09 Å, 2 Br at 3.19 Å
B ×4; neighbours 4 O at 1.47–1.49 Å
B ×4; neighbours 3 O at 1.36–1.39 Å
B ×4; neighbours 3 O at 1.36 Å
B ×4; neighbours 4 O at 1.46–1.49 Å
B ×4; neighbours 4 O at 1.44–1.53 Å
Br ×2; neighbours 4 Ba at 3.16–3.19 Å
Br ×2; neighbours 4 Ba at 3.13–3.20 Å
O ×4; neighbours 2 B at 1.39–1.49 Å, 2 Ba at 2.67–2.95 Å
O ×4; neighbours 2 B at 1.36–1.48 Å, 1 Ba at 2.81 Å
O ×4; neighbours 2 B at 1.37–1.49 Å, 1 Ba at 2.64 Å
O ×4; neighbours 2 B at 1.46 Å, 2 Ba at 2.70–2.75 Å
O ×4; neighbours 2 B at 1.44–1.47 Å, 2 Ba at 2.74–3.09 Å
O ×4; neighbours 2 B at 1.36–1.48 Å, 1 Ba at 2.70 Å
O ×4; neighbours 2 B at 1.46 Å, 2 Ba at 2.73–2.82 Å
O ×4; neighbours 2 B at 1.36–1.50 Å, 1 Ba at 2.72 Å
O ×4; neighbours 2 B at 1.38–1.53 Å, 2 Ba at 2.91–3.04 Å
Volume 224.8 Å³ per formula unit, formation energy -50.10 eV per formula unit

### Ce21Fe8C12Bi7
Space group Fm-3m (No. 225), 192 atoms in the conventional cell
Cell: a = 16.106 Å
Ce ×48; neighbours 2 C at 2.47 Å, 2 Fe at 3.20 Å, 3 Bi at 3.36–3.88 Å, 9 Ce at 3.62–3.88 Å
Ce ×32; neighbours 3 C at 2.61 Å, 3 Fe at 2.99 Å, 3 Bi at 3.34 Å, 10 Ce at 3.84–4.44 Å
Ce ×4; neighbours 6 Bi at 3.37 Å, 8 Ce at 3.84 Å
Fe ×32; neighbours 3 C at 1.93 Å, 3 Fe at 2.49 Å, 6 Ce at 2.99–3.20 Å
Bi ×24; neighbours 9 Ce at 3.34–3.37 Å
Bi ×4; neighbours 12 Ce at 3.88 Å
C ×48; neighbours 2 Fe at 1.93 Å, 4 Ce at 2.47–2.61 Å
Volume 1044.6 Å³ per formula unit, formation energy -31.07 eV per formula unit

### MgTmSe3
Space group P-1 (No. 2), 10 atoms in the conventional cell
Cell: a = 5.855 Å, b = 7.024 Å, c = 7.111 Å, α = 112.01 °, β = 96.83 °, γ = 113.76 °
Tm ×2; neighbours 7 Se at 2.80–3.38 Å
Mg ×2; neighbours 6 Se at 2.66–2.71 Å
Se ×2; neighbours 2 Mg at 2.68–2.71 Å, 2 Tm at 2.87 Å
Se ×2; neighbours 2 Mg at 2.66–2.70 Å, 2 Tm at 2.85–2.88 Å
Se ×2; neighbours 2 Mg at 2.66–2.71 Å, 3 Tm at 2.80–3.38 Å
Volume 117.6 Å³ per formula unit, formation energy -7.33 eV per formula unit

### Co9Cu3O16
Space group R3m (No. 160), 84 atoms in the conventional cell
Cell: a = 5.686 Å, c = 28.052 Å
Co ×9; neighbours 6 O at 1.90–1.92 Å
Co ×3; neighbours 4 O at 1.92–1.95 Å
Co ×3; neighbours 4 O at 1.93 Å
Co ×3; neighbours 6 O at 1.89 Å
Co ×9; neighbours 6 O at 1.90 Å
Cu ×3; neighbours 4 O at 1.92–1.98 Å
Cu ×3; neighbours 6 O at 1.98 Å
Cu ×3; neighbours 4 O at 1.94 Å
O ×9; neighbours 2 Co at 1.90 Å, 2 Cu at 1.92–1.98 Å
O ×3; neighbours 4 Co at 1.91–1.93 Å
O ×9; neighbours 3 Co at 1.89 Å, 1 Cu at 1.94 Å
O ×3; neighbours 4 Co at 1.92–1.95 Å
O ×9; neighbours 4 Co at 1.90–1.93 Å
The page goes on here.

Boys and girls should be careful when traveling. Always try to be as organized and disciplined as possible.

During this month you can achieve an important success.

For men, expectations for any difficulties in November will have a completely different development. In most cases, your fear will turn out to be excessive and exaggerated. The overall development of events in your life will have the best outcome for you, taking into account the environment or circumstances in which you live.

Even if you have some temporary difficulties or bad days, they will pass quickly.

Women will have to make an important financial decision.

During this month, you will draw up an important document or contract. This will be an important month to lay the foundations of your future plans.